# Given
Crystal structure (calculated, ±0.05 eV per atom)

### EuHg
Space group Pm-3m (No. 221), 2 atoms in the conventional cell
Cell: a = 3.865 Å
Eu ×1 at 0.5000 0.5000 0.5000; neighbours 8 Hg at 3.35 Å, 6 Eu at 3.87 Å
Hg ×1 at 0.0000 0.0000 0.0000; neighbours 8 Eu at 3.35 Å
Volume 57.7 Å³ per formula unit, formation energy -1.29 eV per formula unit


Crystal structures (±0.05 eV/atom)

### LaEuHg2
Space group Fm-3m (No. 225), 16 atoms in the conventional cell
Cell: a = 7.714 Å
La ×4 at 0.0000 0.0000 0.5000; neighbours 8 Hg at 3.34 Å, 6 Eu at 3.86 Å
Eu ×4 at 0.5000 0.0000 0.5000; neighbours 8 Hg at 3.34 Å, 6 La at 3.86 Å
Hg ×8 at 0.2500 0.2500 0.7500; neighbours 4 Eu at 3.34 Å, 4 La at 3.34 Å
Volume 114.8 Å³ per formula unit, formation energy −0.631 eV/atom
Same arrangement of atoms: SrLaZn2, SmTmZn2, Li2CdPb, NaLi2Pb

### LiEu2Hg
Space group Fm-3m (No. 225), 16 atoms in the conventional cell
Cell: a = 7.856 Å
Li ×4 at 0.5000 0.0000 0.0000; neighbours 8 Eu at 3.40 Å
Eu ×8 at 0.7500 0.2500 0.2500; neighbours 4 Hg at 3.40 Å, 4 Li at 3.40 Å, 6 Eu at 3.93 Å
Hg ×4 at 0.0000 0.5000 0.5000; neighbours 8 Eu at 3.40 Å
Volume 121.2 Å³ per formula unit, formation energy −0.306 eV/atom
Same arrangement of atoms: Yb2AgSn, MgLu2Hg, Ac2CuGe, Sm2AgZn

# Exercise
Keep only the lines before this with "formation".

# Solution
Volume 57.7 Å³ per formula unit, formation energy -1.29 eV per formula unit
Volume 114.8 Å³ per formula unit, formation energy −0.631 eV/atom
Volume 121.2 Å³ per formula unit, formation energy −0.306 eV/atom